A Level students enjoy the spotlight

Following months of uncertainty, the class of 2020 came back to school to receive their A Level results.
The celebratory mood was slightly subdued as students adhered to social distancing measures to collect their envelopes. But there was much cause for celebration as the school has seen some outstanding individual achievements, with results broadly in line with historic trends.
Overall, the percentage of A* - B grades awarded was 57.6% and the pass rate stamds at 100 per cent.
Behind the headline figures are many hard-working and inspirational young people who are now looking ahead to bright and varied futures. Despite not having been able to sit their exams, many students were extremely pleased with their results – a welcome relief after months of anguish and uncertainty during the COVID-19 lockdown.
Head of Sixth Form, Mrs Charlotte Burton, said: “We are very proud of our students because of the people they are - the kindness, responsibility and maturity they have shown in these challenging times. They have had so much to deal with; the anxiety caused by the speculation about the results has resulted in a great deal of worry for the students.”
“However, these results are very pleasing and there is genuine cause for celebration. Tupton Hall Sixth Form has a long and sustained record of success with A Level results and this year - even without the exams - the results and our students demonstrate the success of our provision.”
“No one could have foreseen what was to happen when the Government locked down the country in March and schools closed for all students except those of key workers. Most people thought the exams would go ahead and students would get to enjoy their final months in school. But as the weeks passed it became painfully clear that the Year 13 cohort had left school and finished their education with us. They missed out on those summer days with friends, the school prom, a leaving assembly and of course exams.”
“Whilst we all know students are not always positive about the examination process, we must acknowledge that this is how they show their ability and shine; they did not get the opportunity to do that this year.”
“What our students did instead was support each other in amazing ways: creating new ways to talk to each other via social media and virtual meetings; reaching out to the vulnerable in their communities; caring for younger siblings and putting their immense talents to good use. They might not have sat exams but they all grew up and matured into wonderful adults who truly appreciate the value of friendship and community.”
Tupton Hall Sixth Form is one of the most inclusive Sixth Forms in Derbyshire, welcoming students from as many as 11 local schools. Students have the opportunity to choose from a diverse range of A Level subjects and to set their own goals.
Many Tupton Hall students are now heading to universities across the country to study subjects as wide ranging as architecture, popular music, forensic science, film making, politics, archaeology, law and history. Others are beginning their careers by embarking on apprenticeships in fields such as health & social care nursing and legal administration.
Mr Andrew Knowles, headteacher of Tupton Hall School, said: “We are delighted for our students after a traumatic end to their Post 16 experience with us. Their efforts and hard work over the two years of study have been duly rewarded. We are all very proud of this wonderful group of individuals. I would also like to thank our highly skilled staff and supportive parents and families who have supported our students throughout this time.”
Student Stories
- Eszter Kenez has studied for an incredible 5 A Levels, securing grades A* in Spanish and the Extended Project Qualification (EPQ), As in History
and Media Studies and a D in Maths. In September she will go to study Filmmaking and Screen Writing at the University of the West of Scotland. She said: “I have been a bit nervous during lockdown but am just grateful that all my family stayed safe. Getting my results today has been a big relief and I’m really pleased to see everyone after so long.”
- Jen Shaw is one of this year’s highest achievers and now has a place at one of the country’s top universities – The University of Oxford – where she will read History. Her grades were A*s in History and English Literature and a B in Maths. She said: “Tupton Hall Sixth Form is a lovely, supportive environment.
That’s what gave me the confidence to apply for Oxford and achieve what I have.” Jen added: “I’m really excited to start uni shopping as soon as possible!”
- Nicole Lander has used her artistic talents to magnificent effect during lockdown. She created hundreds of hand-drawn pictures of key workers, raising thousands of pounds for NHS charities. Nicole has also sold some artwork to raise funds for university necessities, with several pieces going to a buyer in New York, USA. She said: “I’ve got through lockdown by keeping busy and doing what I love.” Nicole’s A* in Art, A in Product Design and B in Law will take her to study Product Design at Leicester’s De Montfort
University. Said Nicole: “My time at Tupton Hall has been amazing. I’ve had great support from my teachers who have dedicated so much time to help me achieve.”
- Adam Metcalfe has kick-started his career, having already embarked on an apprenticeship in legal administration with a local solicitors’ firm. Adam, who joined Tupton Hall Sixth Form after studying GCSEs at Springwell Community College, said he wasn’t sure if university was right for him. He applied for his current role via the Government’s apprenticeships website in June and after impressing in interviews and work trials via Zoom, he started the job on 1 July. “In some ways lockdown has been the making of me,”
beamed Adam after collecting his C in English Language and D in Law. “I’m so happy and I absolutely love the work I’m doing.” He added: “I will really miss Tupton Hall. My time here has been full of experiences, people and memories I will never forget.”
Other high performing individuals:
The page is interrupted here by numbers from a calculation:
Heats of reaction (computed, isolated molecules, 298.15 K, from a machine-learned potential, ±0.7 kcal/mol)

reaction: heat of reaction (kcal/mol); Gibbs energy of reaction (kcal/mol)
- CN(C)CC(=O)NCBr + chlorine (ClCl) ⇌ CN(CCl)CC(=O)NCBr + hydrogen chloride (Cl): -32.0; -31.4
- CN(C)CC(=O)NCBr + hydrogen chloride (Cl) ⇌ CN(C)CC(=O)NCCl + hydrogen bromide (Br): 2.3; 2.1
- C=CC(OCC=CF)c1ccc(C)cc1 + hydrogen bromide (Br) ⇌ Cc1ccc(C(OCC=CF)C(C)Br)cc1: -19.8; -8.7
- C=CC(OCC=CF)c1ccc(C)cc1 + water (O) ⇌ C=CC(OCCC(O)F)c1ccc(C)cc1: -20.8; -9.5

* * *

Bond strengths, computed (gas phase, 298.15 K, ±2 kJ/mol):

**CC(=O)CC(N)CF**

bond	radicals formed	bond dissociation enthalpy (kJ/mol)
C-F	[CH2]C(N)CC(C)=O + fluorine atom, [F]	475.5
N-H	CC(=O)CC([NH])CF + hydrogen atom, [H]	429.6
C-H	CC(=O)CC(N)[CH]F + hydrogen atom, [H]	422.9
C-H	[CH2]C(=O)CC(N)CF + hydrogen atom, [H]	405.4
C-H	CC(=O)[CH]C(N)CF + hydrogen atom, [H]	391.1
C-H	CC(=O)C[C](N)CF + hydrogen atom, [H]	382.4
C-N	CC(=O)C[CH]CF + amino radical, [NH2]	370.2
C-C	methyl radical, [CH3] + NC(CF)C[C]=O	357.8
C-C	CC(=O)C[CH]N + [CH2]F	357.5
C-C	acetyl radical, C[C]=O + [CH2]C(N)CF	355.0
C-C	[CH2]C(C)=O + N[CH]CF	323.9

**COC(=O)c1ccncc1C=O**

bond	radicals formed	bond dissociation enthalpy (kJ/mol)
C-H	COC(=O)c1[c]cncc1C=O + hydrogen atom, [H]	478.3
C-H	COC(=O)c1ccn[c]c1C=O + hydrogen atom, [H]	453.0
C-H	COC(=O)c1c[c]ncc1C=O + hydrogen atom, [H]	451.9
C-C	CO[C]=O + O=Cc1[c]ccnc1	429.8
C-O	methoxy radical, C[O] + O=[C]c1ccncc1C=O	419.0
C-H	[CH2]OC(=O)c1ccncc1C=O + hydrogen atom, [H]	417.4
C-C	COC(=O)c1[c]cncc1 + formyl radical, [CH]=O	399.2
C-H	COC(=O)c1ccncc1[C]=O + hydrogen atom, [H]	375.2
C-O	methyl radical, [CH3] + [O]C(=O)c1ccncc1C=O	371.3

* * *

## Computed reaction thermochemistry (isolated molecules, 298.15 K, machine-learned potential, ±3 kJ/mol)

| reaction | type | ΔH (kJ/mol) |
| --- | --- | --- |
| CCCOCC(C)(C)C + C ⇌ CCC + COCC(C)(C)C | exchange of groups with methane | 24.9 |
| COP(=O)(O)OCC(C)(C)C + ClCl ⇌ COP(=O)(O)OCC(C)(C)CCl + Cl | chlorination of a saturated carbon | -118.6 |
| O=C1CC(F)CN1S + ClCl ⇌ O=C1CC(F)C(Cl)N1S + Cl | chlorination of a saturated carbon | -129.6 |
| CCC(S)NC(=O)c1ccccc1 + ClCl ⇌ CCC(S)(Cl)NC(=O)c1ccccc1 + Cl | chlorination of a saturated carbon | -112.7 |
Back to the page.
- Samuel Furness: A A B B in Maths, Further Maths, Chemistry and Physics.
- Alice Robinson: A* A* A in Geography, Psychology and Sociology.
- Charlie Twell: A* A* A in Maths, Further Maths and English Language.
- Bertie Williamson: A* A* A in Maths, Chemistry and Biology.
- Olivia Laughton: A A A in English Literature, Psychology and Biology.
A selection of student destinations:
- Georgia Asher will study Psychology at The University of Sheffield.
- Charlie Twell will study Maths at the University of Nottingham.
- Marshall Nixon will study Aerospace Engineering at the University of Sheffield.
- Roman Kuler will study Electronic and Computer Engineering at the University of York.
- Anabelle Jolly will study Fashion Promotion at Manchester Metropolitan University.
- Sam Botham will study Agriculture and Mechanisation at Harper Adams University.
- Sophie Lanczak will study Environmental Science at Liverpool Hope University.
- Abbey Hicks will study a LLB (Hons) Law degree at the University of Derby.